
Graduate School Entrance Exam & 专业执照计划 – designed to assist MSU Denver students looking to further their education and career preparation by covering the cost of graduate school entrance exams and certification or licensure exams/courses (including the ASWB exam).

在线专业发展计划 – developed to support students looking to participate in professional development opportunities during the COVID-19 pandemic by offering financial support for students participating in online professional development events.


The MSW Program at MSU Denver prepares you for professional licensure in Colorado. 如果你想在科罗拉多以外的地方申请执照, please use the following resource as a starting point to ensure the MSW Program at MSU Denver will meet the specific requirements of that state. 有关执照考试的详细信息可在 社会工作委员会协会网站.

此资源最后更新于2022年6月. If a link is broken or no longer leads to the correct site, please notify us at [email protected]

What follows is simulation data that someone left in the page.
+++
# Relaxed crystal structures (computed, ±0.05 eV/atom)

### CsNa2Bi
Space group C2 (No. 5), 8 atoms in the conventional cell
Cell: a = 9.906 Å, b = 5.734 Å, c = 5.739 Å, β = 124.99 °
Cs ×2 at 0.5000 0.7501 0.0000; neighbours 8 Na at 3.51 Å, 6 Bi at 4.06 Å, 12 Cs at 5.72–5.75 Å
Na ×4 at 0.2500 0.7514 0.2524; neighbours 4 Bi at 3.49–3.54 Å, 4 Cs at 3.51 Å, 6 Na at 4.04–4.08 Å
Bi ×2 at 0.5000 0.2498 0.5000; neighbours 8 Na at 3.49–3.54 Å, 6 Cs at 4.06 Å
Volume 133.5 Å³ per formula unit, formation energy -0.451 eV/atom

### HoCoGa
Space group Pnma (No. 62), 12 atoms in the conventional cell
Cell: a = 7.005 Å, b = 4.349 Å, c = 6.849 Å
Ho ×4 at 0.5195 0.7500 0.8056; neighbours 6 Co at 2.80–3.48 Å, 6 Ga at 2.98–3.08 Å, 8 Ho at 3.45–4.73 Å
Ga ×4 at 0.6966 0.7500 0.3940; neighbours 4 Co at 2.47–2.50 Å, 6 Ho at 2.98–3.08 Å
Co ×4 at 0.3469 0.7500 0.4366; neighbours 4 Ga at 2.47–2.50 Å, 6 Ho at 2.80–3.48 Å, 2 Co at 3.18 Å
Volume 52.2 Å³ per formula unit, formation energy -0.567 eV/atom

### Ca8Zn3CoSi8O28
Space group P-4 (No. 81), 48 atoms in the conventional cell
Cell: a = 11.030 Å, c = 4.978 Å
Ca ×4 at 0.2501 0.0822 0.0038; neighbours 8 O at 2.39–2.71 Å
Ca ×4 at 0.7503 0.5823 0.0028; neighbours 8 O at 2.39–2.71 Å
Zn ×2 at 0.5000 0.0000 0.5003; neighbours 4 O at 1.93 Å
Zn ×1 at 0.0000 0.0000 0.5000; neighbours 4 O at 1.93 Å
Co ×1 at 0.5000 0.5000 0.5000; neighbours 4 O at 1.94 Å
Si ×4 at 0.2499 0.8906 0.4337; neighbours 4 O at 1.59–1.66 Å
Si ×4 at 0.7505 0.3904 0.4323; neighbours 4 O at 1.59–1.66 Å
O ×4 at 0.2498 0.2495 0.6850; neighbours 2 Si at 1.66 Å, 2 Ca at 2.43 Å
O ×4 at 0.3662 0.9478 0.2799; neighbours 1 Si at 1.62 Å, 1 Zn at 1.93 Å, 2 Ca at 2.39–2.65 Å
O ×4 at 0.8667 0.4477 0.2784; neighbours 1 Si at 1.62 Å, 1 Zn at 1.93 Å, 2 Ca at 2.39–2.65 Å
O ×4 at 0.5524 0.6344 0.7226; neighbours 1 Si at 1.62 Å, 1 Co at 1.94 Å, 2 Ca at 2.39–2.65 Å
O ×4 at 0.0515 0.1340 0.7201; neighbours 1 Si at 1.62 Å, 1 Zn at 1.93 Å, 2 Ca at 2.39–2.67 Å
O ×4 at 0.2500 0.8909 0.7539; neighbours 1 Si at 1.59 Å, 3 Ca at 2.45–2.70 Å
O ×4 at 0.7499 0.3915 0.7524; neighbours 1 Si at 1.59 Å, 3 Ca at 2.45–2.71 Å
Volume 605.6 Å³ per formula unit, formation energy -3.117 eV/atom

### NaNbO3
Space group Cm (No. 8), 10 atoms in the conventional cell
Cell: a = 5.567 Å, b = 5.548 Å, c = 3.991 Å, β = 90.70 °
Na ×2 at 0.5245 0.5000 0.9510; neighbours 10 O at 2.49–3.00 Å
Nb ×2 at 0.0144 0.5000 0.4784; neighbours 6 O at 1.85–2.16 Å
O ×4 at 0.2376 0.7531 0.5269; neighbours 2 Nb at 1.88–2.07 Å, 3 Na at 2.49–2.92 Å
O ×2 at 0.9878 0.5000 0.0166; neighbours 2 Nb at 1.85–2.16 Å, 4 Na at 2.59–3.00 Å
Volume 61.6 Å³ per formula unit, formation energy -2.702 eV/atom

### NaSbF6
Space group Fm-3m (No. 225), 32 atoms in the conventional cell
Cell: a = 8.263 Å
Na ×4 at 0.0000 0.0000 0.0000; neighbours 6 F at 2.26 Å
Sb ×4 at 0.0000 0.0000 0.5000; neighbours 6 F at 1.87 Å
F ×24 at 0.0000 0.2732 0.0000; neighbours 1 Sb at 1.87 Å, 1 Na at 2.26 Å
Volume 141.0 Å³ per formula unit, formation energy -2.685 eV/atom

### SrPt3O4
Space group Pm-3n (No. 223), 16 atoms in the conventional cell
Cell: a = 5.832 Å
Sr ×2 at 0.5000 0.5000 0.5000; neighbours 8 O at 2.53 Å
Pt ×6 at 0.5000 0.0000 0.7500; neighbours 4 O at 2.06 Å
O ×8 at 0.7500 0.7500 0.7500; neighbours 3 Pt at 2.06 Å, 2 Sr at 2.53 Å
Volume 99.2 Å³ per formula unit, formation energy -1.176 eV/atom

### CaAl2Si6O20
Space group P2_1 (No. 4), 58 atoms in the conventional cell
Cell: a = 7.216 Å, b = 15.954 Å, c = 7.317 Å, β = 111.67 °
+++


Last Updated April 2022

The licensure process for social work is complex with many moving parts to track. Please refer to the licensure flow chart developed by the Colorado Chapter of the National Association of Social Workers (NASW) for a step-by-step walkthrough of this process. If you would prefer to watch a video presenting this information, you can watch the recording of the 密歇根州立大学丹佛实地教育办公室虚拟LCSW许可证活动 from Spring 2022.

The NASW-CO(全国社会工作者协会,科罗拉多州分会)网站 提供有关此过程的更多信息. They also provide Jurisprudence Exam Help resources. 其他一般资料可在 MSW Guide website.

申请许可证的表格可在 DORA(监管机构部)网站. MSU Denver’s MSW Program is an approved program by DORA and all graduates are eligible to apply for licensure.

如有疑问或了解更多信息,请访问 监管机构部 and 社会工作委员会协会. You can also email DORA at [email protected] 有任何关于流程的问题.

If you are still having difficulty navigating the licensure process after exploring the resources and contacts above or need assistance in completing licensure forms, please contact [email protected].

School Social Work Licensure

MSU Denver’s MSW Program curriculum has been approved by the Colorado Department of Education (CDE) to offer curriculum towards the special services license endorsed in school social work. There are special and additional requirements that must be met during and beyond the MSW degree. 请使用此资源作为指导. 如有疑问或了解更多信息,请访问 CDE website or review their 学校社会工作指南在这里.


To start the application process, visit the Colorado Department of Education (CDE) at http://www.cde.state.co.us/cdeprof/checklist-initialspecialserviceprovider

Students who are applying for school social work licensure and need to obtain signatures on official forms for the licensure process should submit the 批准的课程验证表 毕业生咨询服务协调员克莱尔·阿尔弗斯,地址 [email protected]


If you have a job lined up or are presently employed in a Colorado public school district or charter school as a school social worker yet still need to meet the coursework requirements, or if you need to take and pass a Colorado State Board of Education-approved school social work exam (i.e. Clinical, Advanced Generalist, or Master’s exam only), you will need to complete and submit a TEE (temporary educator eligibility) authorization application.

Upon approval, this authorization will allow you to serve as a school social worker while you pursue the coursework or pass the content exam. Your employing school district and the college/university through which you are completing the coursework will need to sign the TEE authorization form, which you will include in the application along with copies of your bachelor’s and master’s degree transcripts. (如果你只需要内容考试, you may leave section B of the form blank and upload a copy of a screen shot of your exam registration verification).


School Social Work Jobs

科罗拉多学校心理健康咨询委员会创建了一个 学校心理学和学校社会工作空缺职位矩阵 帮助潜在的候选人在该州找到可用的工作. The matrix includes available positions for school psychologists and school social workers in Colorado with additional details regarding the positions (location, number, contact person, application instructions, etc.). Because the matrix is voluntary, it will not encompass all the available positions in the state.


如有疑问或了解更多信息,请访问 监管机构部.

丹佛州立大学的所有CAC/LAC课程目前都位于 人类服务和咨询部.

For more information about the process of becoming an addiction counselor, please read through the Certified Addiction Counselor Clinical Training Program Handbook (March 2022)

  • If you have a high school degree only, please refer to page 14 of the handbook
  • 如果你只有学士学位,请参考手册的第15页
  • If you are working on your MSW degree, please refer to page 16 of the handbook

If you have more questions about the addiction licensure process in Colorado, please contact [email protected]